== Exercise ==
How many lines further on contain "energy"?

== Given ==
=====
## Mixtures of solids and their lowest-energy products at 0 K (calculated)

Al2Se3 + Tm2Se3: no products of lower energy found
RbI + InI3 → RbInI4   -0.34 ± 0.04 eV
NiS + ZrS2: no products of lower energy found
Nd2O3 + SiO2 → Nd2SiO5   -1.15 ± 0.13 eV
ScI3 + Al: no products of lower energy found
Er2Se3 + Li2Se → 2 LiErSe2   -0.55 ± 0.2 eV
Nd2Se3 + U → 2 NdSe + USe   -0.53 ± 0.2 eV
SiTe2 + Zr → Si + ZrTe2   -3.16 ± 0.15 eV
=====

== Solution ==
4